Brick by brick, the houses came up
It doesn’t need to be big, it doesn’t even need to be beautiful, as long as you have your own house to find comfort at the end of the day. Though most people take their homes for granted, for 40 percent of our population, owning a home is just a dream. But 24 families in [...]
Lankan-born Suresh dies in Afghan war
On Thursday, August 30, an American hero and patriot was laid to rest at Forest Lawn in Cathedral City, California. A Military Honours service was held immediately…
Getting those batteries going on bananas
In recent weeks, daily power-cuts have reminded Sri Lankans that a steady flow of electricity can be something of a luxury. However, in parts of…

Letters to the Editor
Frustration over education and job issues could ferment another youth revolt Sri Lanka has seen three episodes of youth revolt in recent times, revolt that…
A very special Police Officer who got the best out of us and gave of his best Cyril Herath A year has passed since the…
Remembering an ‘undisputed leader of Buddhists in Sri Lanka’
A statue of the Most Venerable Madihe Pannasiha Mahanayaka Thera will be unveiled in the heart of Matara…

A young mother’s daily battle to take her children out of a silent world
A young mother’s determination, spurred amidst tears and sighs, has pulled two beautiful boys from a morass of…
In the footsteps of their guru, Royden
He needs no introduction, for Royden Gibbs is well known for his water-colour paintings. But on September 7,…
Come, listen to Vivaldi by two young Italians
It will be a celebration of Italian composer Antonio Vivaldi, when two young talented Italians will bring his…
Layla weaves her dreams in 3D installations
‘DreamWeaver’, an exhibition of fired glass and paintings by Layla Gonaduwa will be held at the Barefoot Gallery,…

Don’t miss a night at the opera
The promise is alluring – a night to remember with selections from 13 operas performed concert-style. This is…

It was a feast on a street
Tantalizing aromas tickled the taste buds of passers-by along BOC Mawatha, near the Dutch Hospital in Fort recently,…

Going green on a banana leaf
Legend has it that King Mahabali who reigned over Kerala in some undetermined age of mythological time had…

People and events
Wesley College honours past cricketers at gala reunion A celebration of the contribution of Wesley College, Colombo, to…
Click into a world of photography with Mettasena
He is eager to cultivate among youngsters, a passion that he developed when he was just 15 years…

**Task**
Copy the lines below exactly.

**Data**
=====
# Conformers of CC(C)[C@@H]1CCC[C@@H]1/N=N/[C@H]1CCCS1 (computed, isolated molecules, atoms numbered as in the SMILES, hydrogens last, from a machine-learned potential, ±0.4 kJ/mol)

{"conformer": "1", "shape": "C1-C2-C4-C5 -60°; C7-C8-N9-N10 130°; N9-N10-C11-C12 142°", "energy_above_the_lowest_kj_per_mol": 0.0}
{"conformer": "2", "shape": "C1-C2-C4-C5 178°; C7-C8-N9-N10 128°; N9-N10-C11-C12 136°", "energy_above_the_lowest_kj_per_mol": 4.9}
{"conformer": "3", "shape": "C1-C2-C4-C5 175°; C7-C8-N9-N10 -14°; N9-N10-C11-C12 127°", "energy_above_the_lowest_kj_per_mol": 11.8}
{"conformer": "4", "shape": "C1-C2-C4-C5 -86°; C7-C8-N9-N10 133°; N9-N10-C11-C12 135°", "energy_above_the_lowest_kj_per_mol": 14.6}
{"conformer": "5", "shape": "C1-C2-C4-C5 53°; C7-C8-N9-N10 120°; N9-N10-C11-C12 130°", "energy_above_the_lowest_kj_per_mol": 16.8}
=====

**Answer**
# Conformers of CC(C)[C@@H]1CCC[C@@H]1/N=N/[C@H]1CCCS1 (computed, isolated molecules, atoms numbered as in the SMILES, hydrogens last, from a machine-learned potential, ±0.4 kJ/mol)

{"conformer": "1", "shape": "C1-C2-C4-C5 -60°; C7-C8-N9-N10 130°; N9-N10-C11-C12 142°", "energy_above_the_lowest_kj_per_mol": 0.0}
{"conformer": "2", "shape": "C1-C2-C4-C5 178°; C7-C8-N9-N10 128°; N9-N10-C11-C12 136°", "energy_above_the_lowest_kj_per_mol": 4.9}
{"conformer": "3", "shape": "C1-C2-C4-C5 175°; C7-C8-N9-N10 -14°; N9-N10-C11-C12 127°", "energy_above_the_lowest_kj_per_mol": 11.8}
{"conformer": "4", "shape": "C1-C2-C4-C5 -86°; C7-C8-N9-N10 133°; N9-N10-C11-C12 135°", "energy_above_the_lowest_kj_per_mol": 14.6}
{"conformer": "5", "shape": "C1-C2-C4-C5 53°; C7-C8-N9-N10 120°; N9-N10-C11-C12 130°", "energy_above_the_lowest_kj_per_mol": 16.8}